Current Events
-- a data listing --
<<<
## Calculated reaction thermochemistry (gas phase, 298.15 K, machine-learned potential, ±3 kJ/mol)

reaction: type; ΔH (kJ/mol)
- O=Cc1cccc(NC(=O)C[N+](=O)[O-])c1 + ClCl ⇌ O=Cc1ccc(Cl)c(NC(=O)C[N+](=O)[O-])c1 + Cl: chlorination of the aromatic ring; -122
- O=Cc1cccc(NC(=O)C[N+](=O)[O-])c1 + C ⇌ CC[N+](=O)[O-] + O=CNc1cccc(C=O)c1: exchange of groups with methane; 18
- O=Cc1cccc(NC(=O)C[N+](=O)[O-])c1 + [H][H] ⇌ O=C(C[N+](=O)[O-])Nc1cccc(CO)c1: hydrogenation of the C=O bond; -59
- O=Cc1cccc(NC(=O)C[N+](=O)[O-])c1 + O ⇌ O=C(C[N+](=O)[O-])Nc1cccc(C(O)O)c1: hydration of the carbonyl group; -15
- BrCNc1cccc(Br)c1 + N ⇌ NCNc1cccc(Br)c1 + Br: exchange of bromine for amino; 20
- BrCNc1cccc(Br)c1 + Cl ⇌ Clc1cccc(NCBr)c1 + Br: exchange of bromine for chlorine; 4
- BrCNc1cccc(Br)c1 + ClCl ⇌ Clc1cc(Br)cc(NCBr)c1 + Cl: chlorination of the aromatic ring; -120
- BrCNc1cccc(Br)c1 + O[N+](=O)[O-] ⇌ O=[N+]([O-])c1c(Br)cccc1NCBr + O: nitration of the aromatic ring with nitric acid; -100
- BrCNc1cccc(C2CC2)c1 + [H][H] ⇌ CCCc1cccc(NCBr)c1: opening of the three-membered ring with hydrogen; -151
- BrCNc1cccc(C2CC2)c1 + ClCl ⇌ ClC1CC1c1cccc(NCBr)c1 + Cl: chlorination of a saturated carbon; -116
- BrCNc1cccc(C2CC2)c1 + [H][H] ⇌ CC(C)c1cccc(NCBr)c1: opening of the three-membered ring with hydrogen; -155
- BrCNc1cccc(C2CC2)c1 + O[N+](=O)[O-] ⇌ O=[N+]([O-])c1ccc(C2CC2)cc1NCBr + O: nitration of the aromatic ring with nitric acid; -135
- Brc1cccc(NCC2CC2)c1 + ClCl ⇌ Clc1ccc(NCC2CC2)cc1Br + Cl: chlorination of the aromatic ring; -113
- Brc1cccc(NCC2CC2)c1 + ClCl ⇌ Clc1ccc(Br)cc1NCC1CC1 + Cl: chlorination of the aromatic ring; -127
- Brc1cccc(NCC2CC2)c1 + O[N+](=O)[O-] ⇌ O=[N+]([O-])c1ccc(Br)cc1NCC1CC1 + O: nitration of the aromatic ring with nitric acid; -135
- Brc1cccc(NCC2CC2)c1 + C ⇌ CC1CC1 + CNc1cccc(Br)c1: exchange of groups with methane; 22
>>>
(end of the data)
Michael Gu
“Ever since the roof collapsed!”
This story is about a detective named Jack Bird investigating an abnormal event in a
collapsed school. During the incident a few children and staff were trapped inside and
have been stuck there ever since. Every rescue team had been unable to return unscathed
and successful. Will Jack be able to solve the mystery of how the roof went down or will he
discover a mysterious entity lurking in the shadows.

The wanning moon shone through the glass windows of the cars. It was night; the
school was quiet. Deserted and so very eerie. Outside were a few police cars and large
orange barriers. The red and blue lights filled the clear night sky. There were clouds
covering the bright stars letting only a glimmer of light to be seen every so often, and two
tall figures were standing next to a smaller barricade talking.“How long have the children been in there?” asked Jack Bird, moving his cap up to
take a better look at the worn-down school. He was a tall and slim man with dark hair and a
brown leather jacket.
“Around a week.” The officer said with an uneasy expression. His face was covered
in scratches, and he had bags under his eyes. He was shivering with fear.
“No news?” He asked.
“Ever since the roof came down a week ago the school has been shut down. Many kids
were trapped inside with a few staff. We haven't been able to communicate with anyone.”
The officer was clearly scared of something inside.
“Has nobody gone in to try to save them?”
“There has. But every time only one returns. When they come back, they seem to
have gone mad in there. Screaming, crying and babbling random gibberish. Something
about the coldness. The ice, all random gibberish. It’s as if there was a ghost in there!” He
says that as if he doesn’t believe ghosts are real, but Jack could see through his eyes he
was terrified.
“Why have you called me here? I’m a private investigator, not a ghost hunter.” He
said nonchalantly, sounding a bit annoyed.
“I was enjoying a fancy dinner with my partner Lavender.”
“We called you over because we think you can do some investigation into what happened
to the missing children and staff.”
“Alright. How many people are we talking about?” Jack stood up straight with expression of
determination. He had to admit, this case was more interesting than he had thought. He
was going to solve this.”
“Five children and two teachers. They were helping the children when the roof collapsed. If
they are still alive, they should be in the south wing of the building. You'll must get there by
the flight of stairs on the right side of the hall in room 315, The library.” The tone of his voice
had an almost horror element to it.
“I'll do it, in return for five-hundred dollars. Still must earn a living.” He said with a quirky
“Only if you find the children.” He said while handing him the money.
“Don’t worry officer, this better be worth skipping dinner!” Jack exclaimed while gladly
taking the money and pocketing it.
Jack began to walk slowly towards the main doors along the cracked cement path.
The school was made of reddish bricks which were cracked and worn down. Small embers
were noticed through the cracked glass. A field of grass and flowers were layed out on
either side of the path which were now filled with dead flowers and chunks of bricks
The path was old and had plants growing out of it. Pieces of the school were scattered
around. Chunks of wood along the grass and sharp needles of glass were lying on the pavement, the school was unrepairable. Just as Jack reached the door and was about to
pull it open the officer grabbed onto his sleeve.
“BE CAREFUL!” he said with his eyes bulging red. He grabbed hold of Jack’s sleeve with a
very strong grip, a grip hard enough to strangle a bird.
'''
Enthalpies of isomers (calculated, isolated molecules, 298.15 K):

C9H8F3NO2S (±0.7 kcal/mol)

isomer	ΔH relative to the lowest isomer listed (kcal/mol)
O=C(COC(F)(F)F)SCc1ccncc1	0.0
O=[N+]([O-])c1ccc(CSCC(F)(F)F)cc1	52.7

C18H28N2O (±0.3 kcal/mol)

isomer	ΔH relative to the lowest isomer listed (kcal/mol)
CC[C@H]1CCC[C@H]2CCCCC[C@H](/C=C\c3cnno3)[C@@H]21	0.6
CC[C@H]1CCC[C@H]2CCCCC[C@@H](/C=C\c3cnno3)[C@H]21	0.0
CC[C@H]1CCC[C@H]2CCCCC[C@@H](/C=C/c3cnno3)[C@@H]21	0.0
CC[C@H]1CCC[C@H]2CCCCC[C@H](/C=C/c3cnno3)[C@@H]21	0.0

C14H17NO3 (±0.3 kcal/mol)

isomer	ΔH relative to the lowest isomer listed (kcal/mol)
O=C(Nc1ccccc1)[C@H]1CO[C@H]2C[C@]21CCO	1.5
O=C(Nc1ccccc1)[C@H]1CO[C@@H]2C[C@@]21CCO	0.0

C12H8F3N (±0.7 kcal/mol)

isomer	ΔH relative to the lowest isomer listed (kcal/mol)
FC(F)(F)c1ccc(-c2ccccc2)nc1	0.0
FC(F)(F)c1ccncc1-c1ccccc1	5.0
N#Cc1ccc([C@H]2C=C(C(F)(F)F)C2)cc1	38.0

C7H15NO (±0.4 kcal/mol)

isomer	ΔH relative to the lowest isomer listed (kcal/mol)
NC[C@H]1CCC[C@@H]1CO	7.3
CO[C@H]1CCC[C@@H]1CN	18.9
COC[C@H]1N[C@@H]1C(C)C	40.5
CC(C)(C)[N@]1C[C@H]1CO	32.4
CC(C)[N@]1C[C@H]1CCO	32.1
CN(C)[C@H]1CCC[C@H]1O	16.6
N[C@H]1CCCC[C@@H]1CO	1.1
CO[C@H]1CCCC[C@@H]1N	10.9
CO[C@H]1N[C@@H]1C(C)(C)C	37.2
NC[C@H]1CCCC[C@@H]1O	0.0
CO[N@]1C[C@H]1C(C)(C)C	67.1
CC(C)[C@H]1O[C@@H]1N(C)C	38.4

C16H17N5O3 (±0.3 kcal/mol)

isomer	ΔH relative to the lowest isomer listed (kcal/mol)
CCc1cc(C(=O)Nc2nc3c(nc2OC)CC3)c(/C=N\O)cn1	1.6
CCc1cc(C(=O)Nc2nc3c(nc2OC)CC3)c(/C=N/O)cn1	0.0

C5H8FNO (±0.18 kcal/mol)

isomer	ΔH relative to the lowest isomer listed (kcal/mol)
C=C(F)CO/C=C/N	3.8
C=C(F)CO/C=C\N	0.0

C13H16N4O4 (±0.9 kcal/mol)

isomer	ΔH relative to the lowest isomer listed (kcal/mol)
COc1nc2nnc(C=O)c(N(C(C)=O)C(C)(C)C)c2o1	0.0
CC(=O)[C@H]1CC[C@H]2C[C@H](NC(=O)c3nnoc3C=O)N[C@H]21	5.1
Nc1cc(NO)ccc1/C=N/[C@H]1C[C@H]2CO[C@@]2([N+](=O)[O-])C1	81.9
CC(=O)[C@H]1C[C@@H](NC(=O)[C@@H]2NCNc3ccncc32)OO1	24.2
O=C(N[C@H]1OC[C@H]2CCC[C@H]2O1)c1cc(/C=N\O)ncn1	1.1


Vibrations (computed, isolated molecules, harmonic)

**CC[C@H]1CC[C@](/C=C(\Cl)c2ccc(NC)nc2)(B(O)O)C[C@H]1Cl, C16H23BCl2N2O2**

Vibrational wavenumbers, cm⁻¹: 26, 32, 41, 59, 65, 72, 79, 104, 110, 126, 127, 149, 174, 186, 194, 212, 216, 234, 239, 258, 276, 310, 343, 345, 380, 392, 406, 422, 436, 464, 488, 496, 498, 516, 531, 542, 567, 576, 602, 610, 647, 661, 685, 690, 747, 769, 771, 824, 828, 837, 847, 886, 916, 936, 951, 961, 963, 983, 994, 1004, 1018, 1035, 1038, 1066, 1073, 1090, 1095, 1117, 1124, 1155, 1157, 1160, 1188, 1193, 1220, 1253, 1265, 1276, 1283, 1291, 1306, 1308, 1325, 1328, 1338, 1355, 1361, 1366, 1382, 1387, 1398, 1409, 1416, 1418, 1422, 1472, 1477, 1479, 1488, 1494, 1498, 1499, 1506, 1518, 1532, 1569, 1610, 1654, 1678, 2973, 2984, 3007, 3008, 3032, 3033, 3037, 3074, 3076, 3079, 3084, 3085, 3099, 3108, 3118, 3144, 3160, 3181, 3186, 3213, 3640, 3855, 3891
Zero-point energy: 998.6 kJ/mol
Entropy at 298.15 K (vibrations below 60 cm^-1 counted as 60): 680.1 J/(mol K)
Rotational constants (GHz): 0.309, 0.134, 0.105

**CC[C@H]1CC[C@H](CC2CCCC2)[C@H](/C=C/[C@@H]2CCSC2)CC1, C21H36S**
'''
“What are you-”
“Everyone else doesn’t believe there are ghosts, but I believe there are evil spirits that
haunt this place!” He spoke almost as if he was possessed.
“Okay! Okay! Are you fine?” Jack asked genuinely wondering if the man was alright.
He shook the officer off his sleeve, and they stood back up. “Good luck!” he said blankly.
Jack turned around slightly agitated at what had just happened and slowly opened the
As the door opened, it creaked so loud it was as if no one had opened it in years.
Rust had been spreading on the joints. Jack peered into the school only to see eternal
darkness, like staring into his demise. The creaking of the door echoed through the
shadowed empty hall. Small flames were flickering reflected by shards of glass on the
ground and the smell of ashes was present. Jack walked into the darkness and pulled out a
match. He struck the match, and the scrape echoed through the halls. The small flame
emitted a warm glow fighting off the darkness. Jack could now see tin lockers lining the
cold brick walls. Jack began to walk at a regular pace. His footsteps echoing down
hallways and rooms he passed.
“Room 301, 303, 304.” He whispered to himself every door he passed. peering through the
windows into the empty rooms. The inside of the school was not as damaged as it looks
from the outside. Occasionally the wanning moon would shine on a shard of glass. Jack
turned a corner and passed room 309 where he could see the collapsed roof, the rubble of
the roof was clamped together in a pile like they were a sports team huddled together.
The moon peered at Jack and disappeared behind a cloud. The small flicker of the match
and the dim moonlight were the only source of light in the hall. *Whoosh. A silhouette went
by behind him.
Jack turned around instantly, clearly shaken by the noise.
Was it wind? He thought to himself while looking side to side around the room. He walked
back and peered through both sides of the hall. Jack turned around and continued to
slowly walk through the rubble to the library, where he passed room 311, whose door was
open, and a light was still flickering inside. He investigated the room, and he could see a
wooden table on its side with one of the legs snapped on the ground. Paper was spread out
all over the floor like an animal had been rummaging through all the papers. A tin storage shelf was tipped over flat on its face. The room was a mess. The light flickered again, and
darkness filled the room. Jack left the room and found his way to the library door. He tried
to open the door, but it was jammed with rubble on both sides. He called out into the room
but to no response. He kicked and kicked the door and finally kicked it open. The library
was dark and empty just like the rest of the school but there was something different about
it, something more eerie, something more- terrifying.
Books lay open on the floor and shelves were missing chunks of themselves. There
were papers everywhere, and on the ground Infront of Jack, ironically was a horror novel he
loved. Jack chuckled at this.
“This must be a well-done joke.” he said with a tone of sarcasm. He stepped over the
novel, and he felt a coldness around his back. He subtly turns around “Who’s there?” Jack
shines his match in the void showing nothing except a few bookshelves and chairs. There
was a small metal door which he could see, leading to a staircase that was blocked by a
giant bookshelf.
“I need something to jam it open.” He whispered to himself
He continued to investigate the library, but open books and wood were all he could
find, when a deafening screech echoed down the corridor outside. He runs out of the
library and sees the silhouette again this time bigger, faster, still. The shadow stood there
“Who are you!” He demanded and pointed to the shadow which was illuminated by the
dim moonlight now fading to dawn.
With a whoosh he felt the air become cold and his lungs struggling to breathe, he felt a
stone-cold hand around his neck, he felt his feet leave the ground dropping the match in
the process. Starting to grasp for air, trying to get free, he kicked and flailed, and his vision
blurred. The shadow still stood Infront of him but in the tiny glow of the match he could see
another figure holding him by the neck; its face was a blank slate, and it held him like a
hunter squeezing the life out of their prey. Jack closed his eyes and felt the ice-cold
sensation consume him.
The Bird Has Fallen!
A few days later, the sun was high in the sky smiling down at the world. The sweet scent of
lavender filled the air. Sounds of birds chirping gleefully echoed down from atop the
highest branches.
A tall woman strode hurriedly down the ash sidewalk; she wore a violet fleece jacket with
“LAVENDER” imprinted on the back. Her hair was long and dark with a stripe of purple on
the strand of hair to the left. Her face was pale, and a worried expression was evident. Shehad eyebags under her sparkling purple eyes which gleamed dimly in the sunlight.
Lavender came to a halt on a dark and collapsed roof. The air was still, and the birds
stopped singing. Even nature knew something wasn’t right here.